Exercise.
Write out the line below that has "Volume 117.0".

Given.
/*
Relaxed crystal structures (computed, ±0.05 eV per atom)

### Li2ZnGe3
Space group P3m1 (No. 156), 6 atoms in the conventional cell
Cell: a = 4.161 Å, c = 6.770 Å
Li ×1 at 0.0000 0.0000 0.7037
Li ×1 at 0.0000 0.0000 0.2910
Zn ×1 at 0.6667 0.3333 0.5426
Ge ×1 at 0.3333 0.6667 0.4578
Ge ×1 at 0.3333 0.6667 0.0746
Ge ×1 at 0.6667 0.3333 0.9302
Volume 101.5 Å³ per formula unit, formation energy -1.19 eV per formula unit

---

### Ba6Bi6O17
Space group P1 (No. 1), 29 atoms in the conventional cell
Cell: a = 6.238 Å, b = 8.424 Å, c = 10.714 Å, α = 112.98 °, β = 106.78 °, γ = 90.22 °
Ba ×1 at 0.0177 0.5057 0.9988
Ba ×1 at 0.3071 0.8172 0.6369
Ba ×1 at 0.6681 0.6602 0.3216
Ba ×1 at 0.0352 0.0048 0.0016
Ba ×1 at 0.3424 0.3374 0.6753
Ba ×1 at 0.6719 0.1807 0.3631
Bi ×1 at 0.5222 0.7551 0.9991
Bi ×1 at 0.1639 0.9150 0.3254
Bi ×1 at 0.5273 0.2574 0.9993
Bi ×1 at 0.1613 0.4098 0.3247
Bi ×1 at 0.8358 0.5907 0.6744
Bi ×1 at 0.8340 0.0851 0.6757
O ×1 at 0.8481 0.7815 0.1615
O ×1 at 0.3481 0.8683 0.1730
O ×1 at 0.2469 0.6582 0.3381
O ×1 at 0.4495 0.5046 0.0016
O ×1 at 0.7591 0.8740 0.7196
O ×1 at 0.8528 0.3855 0.1567
O ×1 at 0.3392 0.3053 0.1749
O ×1 at 0.9843 0.5140 0.4693
O ×1 at 0.4550 0.4449 0.4923
O ×1 at 0.6794 0.6153 0.8346
O ×1 at 0.1718 0.6946 0.8297
O ×1 at 0.0481 0.1565 0.2867
O ×1 at 0.9048 0.3195 0.6596
O ×1 at 0.9600 0.9505 0.5085
O ×1 at 0.6918 0.2326 0.8414
O ×1 at 0.1618 0.1325 0.8260
O ×1 at 0.5124 0.0432 0.5305
Volume 491.9 Å³ per formula unit, formation energy -57.97 eV per formula unit

---

### Yb2Mo4O15
Space group P2_1/c (No. 14), 42 atoms in the conventional cell
Cell: a = 6.720 Å, b = 9.497 Å, c = 10.432 Å, β = 105.36 °
Yb ×4 at 0.7876 0.5218 0.2239
Mo ×4 at 0.0804 0.7439 0.0108
Mo ×4 at 0.6193 0.9025 0.1573
O ×4 at 0.6101 0.7196 0.1469
O ×4 at 0.9765 0.6247 0.1033
O ×4 at 0.7782 0.3462 0.0828
O ×2 at 0.5000 0.0000 0.0000
O ×4 at 0.8784 0.6655 0.3995
O ×4 at 0.5547 0.9701 0.2969
O ×4 at 0.8802 0.9416 0.1833
O ×4 at 0.2474 0.8656 0.1187
Volume 321.0 Å³ per formula unit, formation energy -51.22 eV per formula unit

---

### Y2S3
Space group P2_1/m (No. 11), 30 atoms in the conventional cell
Cell: a = 10.137 Å, b = 4.002 Å, c = 17.499 Å, β = 98.67 °
Y ×2 at 0.1893 0.7500 0.5209
Y ×2 at 0.1244 0.7500 0.9299
Y ×2 at 0.8299 0.7500 0.2815
Y ×2 at 0.1873 0.7500 0.2205
Y ×2 at 0.4866 0.7500 0.8988
Y ×2 at 0.5493 0.7500 0.6149
S ×2 at 0.0525 0.7500 0.0752
S ×2 at 0.2679 0.7500 0.3732
S ×2 at 0.6151 0.7500 0.4667
S ×2 at 0.6372 0.7500 0.7817
S ×2 at 0.0074 0.7500 0.7682
S ×2 at 0.7106 0.7500 0.1308
S ×2 at 0.9518 0.7500 0.4241
S ×2 at 0.3198 0.7500 0.6825
S ×2 at 0.3670 0.7500 0.0315
Volume 117.0 Å³ per formula unit, formation energy -12.13 eV per formula unit

Relaxed crystal structures (±4 kJ/mol per atom)

### ErAsSe
Space group Pnma (No. 62), 12 atoms in the conventional cell
Cell: a = 17.068 Å, b = 3.858 Å, c = 3.886 Å
Er ×4 at 0.8610 0.2500 0.7332
As ×4 at 0.5013 0.7500 0.7172
Se ×4 at 0.6874 0.2500 0.7355
Volume 64.0 Å³ per formula unit, formation energy -483 kJ/mol

---

### Np2SO10
Space group P-1 (No. 2), 52 atoms in the conventional cell
Cell: a = 5.332 Å, b = 11.452 Å, c = 12.910 Å, α = 81.85 °, β = 88.71 °, γ = 81.30 °
Np ×2 at 0.6581 0.6521 0.4107
Np ×2 at 0.9451 0.3649 0.0746
Np ×2 at 0.0601 0.9300 0.3655
Np ×2 at 0.5364 0.0731 0.1480
S ×2 at 0.8306 0.7659 0.1563
S ×2 at 0.1942 0.2717 0.3330
O ×2 at 0.5713 0.7980 0.0959
O ×2 at 0.0027 0.1921 0.3955
O ×2 at 0.0392 0.7437 0.0862
O ×2 at 0.3135 0.3329 0.4042
*/

Solution.
Volume 117.0 Å³ per formula unit, formation energy -12.13 eV per formula unit